Watercress to soothe eczema Episode 6


I am a mummy on a quest against eczema flare ups on my little boy.  Unsatisfied with the temporary relief his prescribed steroid creams offered, I explored alternative solutions involving changing his diet and using different creams. I was delighted when I was accepted onto the Watercress Ambassador programme as I’d read and heard a lot about the health benefits watercress offers but also the positive effects it can have on skin.

We have been including more watercress in our diets for seven weeks now and I have developed tactics to incorporate it into my son’s meals - some more cunning than others!

Week 7 Day 1

Working on the success of making the watercress stick to other food so it can’t be picked out, I added chopped watercress to chopped boiled eggs for my little one’s lunch.  The sandwich was then cut into the fail safe shape of triangles and was a success!  It was great to see my toddler smiling and enjoying his lunch with no fuss.


Facts about the Sandwich

  1. The modern version of the sandwich we all know today is said to have been ‘invented’ in 1762 by John Montagu, the 4th Earl of Sandwich. An avid gambler, it is said that he called to his chef to bring him something he could eat with his hands which would mean his game of cards could continue uninterrupted

  2. The first sandwich that was brought to the Earl was filled with beef and watercress. Of course, meat and bread were staples long before he tucked into one while playing cards, but he gave rise to the concept of having one as a convenient meal while getting on with other things!

=====
# Computed reaction thermochemistry (gas phase, 298.15 K, machine-learned potential, ±0.7 kcal/mol)

reaction,heat of reaction (kcal/mol)
CC(CC(=O)O)S(C)(=O)=O + C ⇌ CCC(C)S(C)(=O)=O + O=CO,9.9
CC(CC(=O)O)S(C)(=O)=O + ClCl ⇌ CC(CC(=O)O)S(=O)(=O)CCl + Cl,-22.9
CC(CC(C)(C)C)C(F)(F)F + ClCl ⇌ CC(C)(C)CC(CCl)C(F)(F)F + Cl,-25.9
CC(CC(C)(C)C)C(F)(F)F + C ⇌ CC(C)CC(C)(C)C + FC(F)F,10.9
CC(CC(C)(C)C)C(N)=O + O ⇌ CC(CC(C)(C)C)C(=O)O + N,0.6
CC(CC(C)(C)C)C(N)=O + ClCl ⇌ CC(C(N)=O)C(Cl)C(C)(C)C + Cl,-29.8
CC(CC(C)(C)C)C1CC1 + C ⇌ CC1CC1 + CCCC(C)(C)C,3.0
CC(CC(C)(C)C)C1CC1 + [H][H] ⇌ CCCC(C)CC(C)(C)C,-35.4
CC(CC(C)(C)C)N(C)C + ClCl ⇌ CC(C(Cl)C(C)(C)C)N(C)C + Cl,-28.9
CC(CC(C)(C)C)N(C)C + ClCl ⇌ CN(C)C(CCl)CC(C)(C)C + Cl,-28.2
CC(CC(C)(C)C)OO + ClCl ⇌ CC(C)(C)CC(C)(Cl)OO + Cl,-32.2
CC(CC(C)(C)C)OO + ClCl ⇌ CC(OO)C(Cl)C(C)(C)C + Cl,-28.3
=====
Back to the text.

  3. The sandwich could have been known as 'the portsmouth’. This is because when the 1st Earl, Edward Montagu, was offered a title he was given the choice of becoming the Earl of Sandwich or the Earl of Portsmouth. He chose the title of Sandwich!

  4. In Britain we celebrate quite possibly the most iconic British culinary invention, the Sandwich for a whole week in British Sandwich Week - this year it runs from 19th - 26th May 2019.

  5. In Britain alone we buy over 3.5 billion sandwiches a year and that doesn’t account for the millions we make for ourselves

    Add to that number now and make one of these delicious sandwiches: rare roast beef and watercress; smoked trout and watercress baguette or a roasted pepper & cream cheese bagel


But now back to the trials and tribulations of feeding a toddler!

Week 7, Day 2

For dinner I added watercress to white rice along with sliced mushrooms which I pan fried with a dash of oyster sauce.  It was a hit with my little one!

Week 7, Day 3

For lunch I made a quick and simple slice of bread with cheese spread, chopped watercress and smoked salmon on top.  I thought the cheese spread would be “sticky” enough to make the watercress stick to it and if I put the smoked salmon on top to hide it, my little one wouldn’t pick it out.  He wasn’t fooled!  He ate the smoked salmon and left the slices of bread!  Clearly I needed to be more cunning!    


Week 7, Day 4

I didn’t manage a food shop before lunch and so had to rustle up something with what we had in the cupboards and fridge.  This was not my finest parenting moment but, feeding my son my favourite comfort food, instant noodles, proved a success!  I added the watercress to the instant noodles and as it cooked, they took on a light watercress flavour.  I popped in some turkey slices for protein and to add some nutrients to the dish.  My little one loved it!  I think it was the novelty of the noodles being squiggly and fun.  I used scissors to make them shorter and easier for him to spoon.   

turkey noodlse.jpg

Something about Noodles

Noodles are a hugely versatile carbohydrate that are very popular today. The Chinese, Arabs and Italians have all laid claim to being the first to create noodles but the earliest record appears in a book written between AD 25 and 220 in China.

Noodles have been a staple food in many parts of the world for at least 2000 years, but in 2005 the oldest noodles ever found, were discovered inside an overturned sealed bowl buried under three metres of sediment in Qinghai, northwest China. Scientists determined the 4,000 year old, long, thin yellow noodles were made from broomcorn millet and foxtail millet and show a fairly high level of food processing and culinary sophistication.

Crisped salmon with watercress & soba noodles.jpg

A noodle includes all varieties from all origins, but wherever they originated, noodles have maintained their popularity over the centuries and owe their longevity to a combination of being relatively cheap yet nutritious and filling, quick to prepare, can be eaten hot or cold, can be stored for years and can be transported easily.

To see how versatile they are try these recipes from The Watercress Company which include a soup - oriental seafood soup with watercress and ginger; or a stir fry - hoisin pork with stir fried watercress; or a classic Teriyaki salmon with watercress and soba noodles